[ قياس الراحة السياحية باستعمال المؤشرات المناخية: دراسة حالة بلدية القالة - أقصى الشمال الشرقي الجزائري ]
Volume 28, Issue 4, March 2020, Pages 877–884

Saif Eddine DERRADJI1, Djamel Eddine GUESSOUM2, and Rabah ZENNIR3
1 Land Use Planning Department, Space and Environmental Analysis Laboratory, Badji Mokhtar - Annaba University, Faculty of Earth Sciences, Annaba University, Annaba, Algeria
2 Land Use Planning Department, Space and Environmental Analysis Laboratory, Badji Mokhtar - Annaba University, Faculty of Earth Sciences, Annaba University, Annaba, Algeria
3 Land Use Planning Department, Space and Environmental Analysis Laboratory, Badji Mokhtar - Annaba University, Faculty of Earth Sciences, Annaba University, Annaba, Algeria
Original language: Arabic
Copyright © 2020 ISSR Journals. This is an open access article distributed under the Creative Commons Attribution License, which permits unrestricted use, distribution, and reproduction in any medium, provided the original work is properly cited.
Climate is the main controller of human behaviors and practices, and even determines their nature and types. It is also often responsible for its effectiveness, as in some economic activities. Tourism is part of these activities, It is practiced by man as an urgent result of rest, recreation, sense of nature, taste and enjoyment in areas unusual to live in. The climate plays an important role in its success or failure, and changing its elements from one region to another changes the type and specificity of tourism. The climate determines the degree of tourist comfort. This research paper aims to study the tourist comfort and highlight the role of climate elements and their direct and indirect effects on them by addressing them in detail and droping it on the municipality of El Kala in the far northeast of Algeria. The Tourism Climate Index (TCI) was used in the preparation of this study. The results showed in the end that the tourism climate index of the municipality of El Kala is not constant throughout the year and variable with positive and negative values recorded. The spring and summer season are considered to be one of the most suitable periods for tourism activity in the region. The index reached its maximum value (88%). The remaining, in addition to winter, is considered an inappropriate time for tourism (35.5% in January), mainly due to the impact of climate and its components.
Author Keywords: Tourism, tourism climate index, Tourist Comfort, Climate, Effects, municipality of El Kala.
Volume 28, Issue 4, March 2020, Pages 877–884
Geometry, calculated (gas phase, Å, at the energy minimum)

C=C[C@H](C=O)SC#N, C5H5NOS:

Rotational constants (GHz): 2.059, 1.407, 1.179

13
C=C[C@H](C=O)SC#N
N -2.9312 -0.4367 -1.3992
C 0.1257 0.6260 0.2489
C -0.7110 0.4686 1.5075
O -0.9369 -0.5964 2.0156
H -1.1162 1.4098 1.9153
H -0.0310 -1.4535 -0.4265
H 0.9173 1.3537 0.4471
S -0.9068 1.5275 -0.9795
H 2.3478 -1.7591 -0.9172
C -2.1026 0.3568 -1.2156
C 0.6800 -0.6515 -0.2769
H 2.6912 -0.0254 -0.3804
C 1.9737 -0.8198 -0.5392

C=C[C@H](CC)SC#N, C6H9NS:

Rotational constants (GHz): 2.677, 1.179, 0.883

17
C=C[C@H](CC)SC#N
C -1.2820 1.2489 1.3719
H -2.1869 1.0281 0.8061
H 1.6741 0.8572 -0.1481
S 0.9307 -2.0830 0.4572
H 1.2490 1.3677 -2.5015
H -1.5782 1.6044 2.3569
C -0.4029 0.0120 1.4923
H -0.9293 -0.7687 2.0440
H -0.2129 0.2369 -2.4897
H -0.8926 -0.8173 -0.4436
H 0.5033 0.2481 2.0553
C 1.1515 -2.6010 -1.1325
H -0.7581 2.0551 0.8615
C 0.8328 0.4143 -0.6707
C 0.6095 0.6917 -1.9538
C -0.0061 -0.5279 0.1206
N 1.2980 -2.9664 -2.2259

C=C[C@H](CF)SC#N, C5H6FNS:

Rotational constants (GHz): 2.471, 1.302, 0.935

14
C=C[C@H](CF)SC#N
H -0.9175 -2.7502 -0.6397
H -0.1406 0.3902 2.3984
F -1.4243 1.6390 1.4869
C 0.9284 0.7755 -2.2336
C 0.2013 0.3959 0.2843
H 0.8185 -2.1317 -0.5021
H 0.5404 1.9212 1.7807
H -1.7630 -0.5523 0.0366
C -0.7004 -0.7479 -0.0321
S 0.1323 1.6737 -1.0484
C -0.2421 -1.9406 -0.4078
N 1.4784 0.1547 -3.0477
H 1.2390 0.0681 0.3483
C -0.1506 1.1044 1.5762

C=C[C@H](CN)SC#N, C5H8N2S:

Rotational constants (GHz): 1.795, 1.483, 1.074

16
C=C[C@H](CN)SC#N
C -0.4506 -0.1544 -1.3749
H 0.0818 1.5757 -0.2330
N 1.3674 0.6282 1.8495
H 2.2289 0.2803 2.2467
N -2.0586 -2.1948 1.3382
H -0.5962 -0.0612 -3.4718
C -1.8924 -1.0533 1.1930
S -1.6398 0.6042 0.9900
H 1.8748 -0.1160 -0.0208
H 0.6515 0.5195 2.5559
C -0.1391 0.5183 -0.0800
C 1.0216 -0.1325 0.6582
H -0.7232 -1.2025 -1.3189
C -0.3833 0.4634 -2.5523
H -0.1159 1.5093 -2.6247
H 0.7731 -1.1842 0.8449

C=C[C@H](SC#N)C(=O)OC, C6H7NO2S:

Rotational constants (GHz): 2.093, 0.720, 0.588

17
C=C[C@H](SC#N)C(=O)OC
C -1.0727 0.1379 -2.2248
H 0.6519 -1.7224 3.0858
O -0.2350 -1.2081 1.2795
C 0.6386 -0.2709 0.9184
S 1.0450 2.2119 0.0424
H 1.1102 -2.7327 1.7026
H -0.9988 0.9371 0.2490
C 0.0386 3.1791 -0.9115
N -0.6476 3.8517 -1.5649
H 0.9628 -0.2335 -1.8212
H -0.5342 -2.8641 2.3893
O 1.7780 -0.2045 1.3008
H -1.0414 -0.2457 -3.2334
C 0.0128 0.1372 -1.4552
C 0.2929 -2.1978 2.1777
C 0.0130 0.6936 -0.0681
H -2.0141 0.5313 -1.8663

C=C[C@H](SC#N)C(C)(C)C, C8H13NS:

Rotational constants (GHz): 1.694, 0.848, 0.679

23
C=C[C@H](SC#N)C(C)(C)C
C -0.4937 0.3237 0.3051
H 0.9196 -1.3241 2.1129
H 1.1472 -2.1005 -1.4905
H 2.2647 0.5180 0.9339
H -1.4098 -0.2468 0.4649
H 2.7956 -0.7107 -0.2079
H -2.0604 2.3439 -2.0382
C 0.6609 -0.6690 0.0449
H 2.0613 0.7751 -0.8015
C -0.7185 1.3430 -0.7598
H -0.2920 -2.2330 1.2090
H 1.4251 -2.4965 0.8968
N -2.7495 2.3669 2.2338
H 0.3957 -0.6288 -2.1186
C 2.0193 0.0284 -0.0095
H -2.7911 1.0284 -0.9651
S -0.1714 1.2023 1.9083
C 0.6781 -1.7394 1.1355
C 0.3844 -1.3456 -1.2989
C -1.9188 1.5820 -1.2860
H -0.5888 -1.8385 -1.2953
C -1.6970 1.8928 2.0960
H 0.1388 1.9286 -1.0697


Deprotonation enthalpies (computed, isolated molecules, 298.15 K, from a machine-learned potential, ±0.02 eV)

COOC=CC(N)=O:

ion formed: atom, deprotonation enthalpy (eV)
COOC=CC([NH-])=O: N, 15.476

COP(=O)(C=CC(C)=O)OC:

[CH2-]C(=O)C=CP(=O)(OC)OC: C, 15.287

COP(=O)(OC)OC=CCN:

COP(=O)(OC)OC=CC[NH-]: N, 16.687

COP(=O)(OC)OC=CCO:

COP(=O)(OC)OC=CC[O-]: O, 16.058

Next comes calculated results. The piece continues afterwards.
~~~
Computed tautomeric equilibria (gas phase, 298.15 K, ±0.02 eV)

tautomer A                                   tautomer B                                   ΔH (A to B) (eV)  ΔG (A to B) (eV)  B at equilibrium (%)
CC(=O)OOC(=O)CCC(=O)O                        C=C(O)OOC(=O)CCC(=O)O                        1.008             1.056             <1
CC(=O)OOC(=O)CCC(=O)O                        C=C(O)OOC(O)=CCC(=O)O                        1.847             1.890             <1
CC(C)(C)c1ccccc1C#Cc1c[nH]nc1C#C[Si](C)(C)C  CC(C)(C)c1ccccc1C#Cc1cn[nH]c1C#C[Si](C)(C)C  0.005             -0.006            56
CC1CC(C(F)(F)F)CCC1=O                        CC1=C(O)CCC(C(F)(F)F)C1                      0.366             0.345             <1
CC1CC(C(F)(F)F)CCC1=O                        CC1CC(C(F)(F)F)CC=C1O                        0.415             0.420             <1

* * *

# Geometry (computed, gas phase, Å, at the energy minimum)

26
C11H11ClO2S
C -2.007 2.627 -0.418
C -3.021 1.358 -2.207
H 3.855 -1.959 0.739
H -0.469 1.632 0.682
H 4.200 -2.225 2.469
H 1.799 -1.103 -1.220
H -1.949 3.540 0.155
H -3.741 1.293 -3.009
C 1.141 -0.898 0.890
H 1.441 0.572 -0.723
Cl -3.958 3.860 -1.821
C 1.200 -0.476 -0.561
C -2.183 0.288 -1.907
S 2.311 -0.921 2.184
C -0.345 -0.784 -0.568
O 1.634 -1.330 3.377
H -2.256 -0.621 -2.490
H -0.599 -1.638 -1.196
C -1.180 1.551 -0.131
C -2.923 2.520 -1.458
C 3.424 -2.205 1.706
O 3.029 0.319 2.138
H 2.888 -3.149 1.680
C -0.173 -1.151 0.898
C -1.255 0.370 -0.873
H -0.863 -1.468 1.666

Structure: CS(=O)(=O)C1=C[C@@H](c2ccc(Cl)cc2)C1

20
C8H7BrClNO2
H -2.634 -0.564 -0.873
Cl -0.880 -2.515 -2.060
H -2.089 0.920 -1.654
C 0.404 -0.596 1.782
C -0.683 0.109 -0.260
C 1.355 0.392 1.583
O 2.436 -0.210 3.526
H 2.075 2.006 0.381
C 0.289 1.096 -0.426
O 3.270 1.413 2.359
C -1.274 -0.846 -2.495
C -1.766 -0.057 -1.292
H -0.381 -0.412 -2.931
Br -2.612 -0.817 -3.899
H 0.239 1.762 -1.279
C 1.318 1.246 0.492
H 0.473 -1.237 2.647
C -0.614 -0.732 0.850
N 2.437 0.543 2.565
H -1.362 -1.502 0.984

Structure: O=[N+]([O-])c1ccc(C[C@@H](Cl)Br)cc1
~~~
Saif Eddine DERRADJI1, Djamel Eddine GUESSOUM2, and Rabah ZENNIR3
1 Land Use Planning Department, Space and Environmental Analysis Laboratory, Badji Mokhtar - Annaba University, Faculty of Earth Sciences, Annaba University, Annaba, Algeria
2 Land Use Planning Department, Space and Environmental Analysis Laboratory, Badji Mokhtar - Annaba University, Faculty of Earth Sciences, Annaba University, Annaba, Algeria
3 Land Use Planning Department, Space and Environmental Analysis Laboratory, Badji Mokhtar - Annaba University, Faculty of Earth Sciences, Annaba University, Annaba, Algeria
Original language: Arabic
Copyright © 2020 ISSR Journals. This is an open access article distributed under the Creative Commons Attribution License, which permits unrestricted use, distribution, and reproduction in any medium, provided the original work is properly cited.
Climate is the main controller of human behaviors and practices, and even determines their nature and types. It is also often responsible for its effectiveness, as in some economic activities. Tourism is part of these activities, It is practiced by man as an urgent result of rest, recreation, sense of nature, taste and enjoyment in areas unusual to live in. The climate plays an important role in its success or failure, and changing its elements from one region to another changes the type and specificity of tourism. The climate determines the degree of tourist comfort. This research paper aims to study the tourist comfort and highlight the role of climate elements and their direct and indirect effects on them by addressing them in detail and droping it on the municipality of El Kala in the far northeast of Algeria. The Tourism Climate Index (TCI) was used in the preparation of this study. The results showed in the end that the tourism climate index of the municipality of El Kala is not constant throughout the year and variable with positive and negative values recorded. The spring and summer season are considered to be one of the most suitable periods for tourism activity in the region. The index reached its maximum value (88%). The remaining, in addition to winter, is considered an inappropriate time for tourism (35.5% in January), mainly due to the impact of climate and its components.
Author Keywords: Tourism, tourism climate index, Tourist Comfort, Climate, Effects, municipality of El Kala.
Abstract: (arabic)
يعتبر المناخ المتحكم الرئيسي في سلوكيات وممارسات الإنسان، بل ويحدد طبيعتها وأنواعها. كما أنه المسؤول في جل الأحيان عن مدى نجاعتها، كما هو الحال في بعض الأنشطة الاقتصادية. فالسياحة تعتبر جزء من هذه النشاطات، يمارسها الإنسان كنتيجة ملحة للراحة والترفيه عن النفس، ويلعب المناخ هنا دورا هام في مدى نجاحها أو فشلها، كما أن تغير عناصره من منطقة إلى أخرى يغير نوعها وخصوصياتها. فهو الذي يحدد درجة الراحة السياحية. وتهدف هذه الورقة البحثية إلى دراسة الراحة والرفاهية السياحية وإبراز دور العناصر المناخية وتأثيراتها المباشرة وغير المباشرة عليها من خلال التطرق إليها بالتفصيل وإسقاط ذلك على بلدية القالة في أقصى الشمال الشرقي الجزائري. وتم توظيف مؤشر مناخ السياحة TCI في إعداد هذه الدراسة، حيث تم الاستعانة ببعض من عناصره في مختلف المراحل. وأظهرت النتائج في النهاية أن مؤشر مناخ السياحة ببلدية القالة غير ثابت على طول شهور السنة ومتغير حيث سجلت قيم ايجابية وأخرى سلبية له، ففصل الربيع والصيف يعدان من أحسن الفترات ملائمة للنشاط السياحي بالمنطقة، وصل فيهما المؤشر إلى قيمه القصوى(88%)، كما تعد كذلك فترة بداية الخريف جيدة وملائمة للسياح، بينما المتبقي منها بالإضافة إلى فصل الشتاء يعتبر من الزمن غير المناسب للسياحة (35.5% في شهر جانفي)، ويرجع ذلك بالدرجة الأولى إلى تأثير المناخ ومكوناته.
Author Keywords: السياحة، مؤشر مناخ السياحة، الراحة السياحية، المناخ، التأثيرات، بلدية القالة.
How to Cite this Article
<<<
Geometry, computed (gas phase, Å, at the energy minimum):

CC(=O)N[C@@]1(C(=O)Oc2ccnnn2)CC[C@@H](F)CC1, C12H15FN4O3

Rotational constants (GHz): 0.566, 0.231, 0.191

35
CC(=O)N[C@@]1(C(=O)Oc2ccnnn2)CC[C@@H](F)CC1 C12H15FN4O3
F 0.7249 -3.5892 2.2419
H 3.8423 1.6182 -1.6901
H -0.9349 1.7081 -2.4976
H 1.8843 -2.2675 0.2042
O -0.7572 1.3318 0.1620
O 1.3057 0.8384 -1.8351
C -0.8037 -1.7954 2.1669
C 2.0171 0.9555 -0.8467
H -2.7119 3.2994 -3.4222
H 2.3035 0.4553 1.1162
C -1.6768 2.0941 -0.5060
H -1.0461 -2.8316 -0.4299
N 1.7382 0.2948 0.3021
C -2.6067 3.0934 -2.3671
O -1.3913 -0.5147 -0.9716
H 0.0040 0.2077 2.3332
N -3.4103 3.5631 -0.2698
C -0.1170 -3.0425 0.0976
H -1.7479 -1.4766 1.7193
H 1.2035 -1.0891 2.4118
N -3.4676 3.7444 -1.5687
H 3.8160 1.7524 0.0810
H -0.9718 -1.9040 3.2375
C 3.2254 1.8520 -0.8264
H 2.8894 2.8824 -0.9238
C 0.2858 -0.7597 1.9186
C -0.6066 0.0364 -0.2592
C -0.4236 -3.1365 1.5748
C 0.9196 -1.9629 -0.2046
H 0.2513 -4.0074 -0.2502
C -1.6520 2.2297 -1.8829
H 1.0371 -1.8359 -1.2798
C 0.6001 -0.6010 0.4239
H -1.1994 -3.8781 1.7641
N -2.5233 2.7350 0.2767

CC(=O)C[C@H](CN)c1ccccc1, C11H15NO

Rotational constants (GHz): 1.675, 0.407, 0.399

28
CC(=O)C[C@H](CN)c1ccccc1 C11H15NO
H -2.6939 -0.6036 -0.9131
C 0.4752 2.5704 0.4929
H -0.9247 -0.9529 2.0689
H 2.3263 2.8228 1.4931
C 0.6472 1.1957 -0.1260
C -0.0911 -0.3282 1.7295
N 0.2388 0.7661 2.6397
H 0.4808 0.4035 3.5513
H 1.4890 4.3490 1.1031
C -2.0209 -2.2918 -2.0557
H 0.5806 1.3361 -1.2091
H 0.7859 -0.9752 1.6592
C -0.4213 0.2040 0.3338
C -0.9391 -3.0921 -2.4012
H 1.4629 -1.5539 -0.5759
H -2.9987 -2.4941 -2.4699
C -1.8488 -1.2267 -1.1763
C 0.3147 -2.8198 -1.8629
C -0.5987 -0.9438 -0.6293
C 1.7330 3.3526 0.7482
H 2.3265 3.4145 -0.1650
H -1.3637 0.7537 0.3875
H -1.0696 -3.9197 -3.0837
H 1.6494 0.8208 0.0881
H -0.5593 1.3771 2.7620
H 1.1628 -3.4361 -2.1272
C 0.4811 -1.7556 -0.9852
O -0.6246 3.0273 0.7231

CC(C)(S)CBr, C4H9BrS

Rotational constants (GHz): 3.962, 0.842, 0.823

15
CC(C)(S)CBr C4H9BrS
C 0.6545 -1.0702 0.6758
H 1.0114 0.2238 -1.7727
H -2.0042 -0.4358 1.5223
H -0.7870 2.0135 0.0313
H -0.6995 0.5825 -2.0479
H 0.4659 -1.0744 1.7452
H -0.1498 -1.0971 -1.9492
H 0.5250 -2.0684 0.2720
C -0.0060 -0.0930 -1.5498
C -0.2326 -0.0643 -0.0432
Br 2.5645 -0.6763 0.4978
C -0.0748 1.3439 0.5091
S -1.9515 -0.6569 0.2028
H -0.2509 1.3641 1.5849
H 0.9350 1.7086 0.3216

CSc1nc(O)cs1, C4H5NOS2

Rotational constants (GHz): 2.531, 1.122, 0.781

13
CSc1nc(O)cs1 C4H5NOS2
H -2.2279 -1.2570 0.0920
C -1.9802 -1.1714 1.1451
H -0.4174 2.1184 -1.6774
C 0.9370 1.0586 -0.9516
O 0.5412 2.0770 -1.7422
S -0.2973 -1.7343 1.4369
H -2.6148 -1.8273 1.7356
C 2.2296 0.6807 -0.7724
N -0.0163 0.3460 -0.2753
H 3.1181 1.1012 -1.2057
C 0.5518 -0.5931 0.4319
H -2.0956 -0.1429 1.4713
S 2.2718 -0.6558 0.3119

CC(C)(C)[C@]12C[C@@H](Br)[C@@]1(Sc1ccccc1)C2, C15H19BrS

Rotational constants (GHz): 0.381, 0.277, 0.181

36
CC(C)(C)[C@]12C[C@@H](Br)[C@@]1(Sc1ccccc1)C2 C15H19BrS
H -1.2116 -2.9450 1.2237
C 0.2545 -1.3605 0.7119
H 2.8692 -2.0592 2.7984
C -0.4937 -2.6709 0.4529
H -2.6636 0.7366 -1.0255
C -1.1284 4.1742 -1.9054
C -2.2284 1.6989 -1.2558
H -4.0478 2.7713 -0.9202
S 0.1773 0.3827 -1.7329
H -1.7439 -0.5366 1.3066
H 2.5318 -1.3257 -0.8614
H 1.6185 0.5822 2.2364
C -0.3351 3.0336 -1.9385
H -0.6957 5.1322 -2.1575
Br -3.0510 -2.0949 -0.9827
H 3.2199 0.1485 1.6406
H -3.0783 4.9761 -1.4958
C -0.8849 1.7920 -1.6170
H -0.7309 -2.4832 -1.7390
H 0.1414 -3.5229 0.2232
H -0.3979 0.6904 1.1480
C 2.5862 -1.9120 0.0566
>>>
Saif Eddine DERRADJI, Djamel Eddine GUESSOUM, and Rabah ZENNIR, “Measuring tourist comfort using climate indicators: Case study of El Kala Municipality (North -East of Algeria),” International Journal of Innovation and Applied Studies, vol. 28, no. 4, pp. 877–884, March 2020.